Developing Strategies for Water Conservation for Producers
Water use can increase the overall production cost of swine operations through wastage and increase in manure slurry volume. Using water more efficiently can be beneficial both economically and environmentally. Water wastage was reduced by 60% when a trough with side panel and constant water...
Evaluation of Methods for Controlling and Monitoring Occupational Exposure of Workers in Swine Facilities
Reduction of personal exposure to air contaminant levels including ammonia and dust in swine production facilities is possible through containment control studies but must be studied under swine barn conditions too. Selected management and engineering measures were studied, such as high level of cleaning, oil...
Effectiveness of Various Methods of Deploying Nanoparticles to Reduce Odour and Gas Emissions from Swine Manure
Unique quantum properties are exhibited in nanoparticles as they have at least one dimension in the 1-100 nanometer scale. Nanoparticles have been of use for environmental pollutant treatment and remediation. They are non-toxic and benign environmentally while flexible in deployment and highly reactive due to...
Evaluating Energy Usage and Various Energy Conservation Strategies for Swine Barns
Substantial energy input is needed in temperate regions for swine production. As energy prices increase, so do the costs, with the third largest variable for swine production being utilities. Energy conservation measures were examined by looking at current energy usage in order to improve the...
Next comes calculated results. The piece continues afterwards.
/*
# Reaction thermochemistry, computed (gas phase, 298.15 K, ±3 kJ/mol)

reaction: type, reaction enthalpy (kJ/mol), ΔG (kJ/mol)
CC(CC[N+](=O)[O-])OS(C)(=O)=O + N (ammonia) -> CC(N)CC[N+](=O)[O-] + CS(=O)(=O)O: exchange of methylsulfonyloxy for amino, 11, 3

* * *

# Electron affinities of radicals, calculated (gas phase, 298.15 K, ±2 kJ/mol)

radical: anion, electron affinity (kJ/mol)
CC(C)(C)c1ccc(C[NH])nc1: CC(C)(C)c1ccc(C[NH-])nc1, 96
*/
-- end --
Evaluation of a Treatment Method to Control Hydrogen Sulphide Emission from Swine Manure
The oil industry developed a treatment approach that was modified to be used for the swine industry. This approach involves nitrate or molybdate to control swine manures' emission of hydrogen sulphide. Previous research was on closed systems where the levels of hydrogen sulphide in the...
Use of Nanoparticles to Control Gaseous Emissions from Swine Manure Slurry
Nanoparticles have unique properties due to nanoscale dimension and are highly reactive powder materials. Nanotechnology may allow odour and gas emission control from swine operations. Impact on ammonia, carbon dioxide, hydrogen sulphide and gas mixture from swine slurry by commercially available nanoparticles was examined. A...
Benchmarking Energy Costs in Swine Barns
Energy intensive tasks are involved in swine production. As prices for energy increase along with greenhouse gas concerns, reducing energy use is crucial to reduce cost. Benchmark information was gathered to conduct energy audits documenting energy use in order to evaluate possible energy-saving measures for...
Application of a Biological Treatment Approach to Control Gaseous Emissions from Swine Operations
High levels of gases including hydrogen sulphide may be exposed to swine barn workers during in-barn manure handling tasks which may be dangerous to their health. Oilfields developed a biological treatment that may be able to adapt to the swine industry. Two mechanisms are used,...
Large Group Auto-Sort: Potential and Problems
Large Group Auto Sort (LGAS) applies electronic technology to manage grow-finish pigs and is relatively new. It can be cost effective to assemble many animals into a pen by using similar weights derived from electronic sorting scales and sorting gates. Due to mixed reviews, more...
Belt Conveyor Manure Separation System: Impact on Odour and Gas Emissions
Handling large volumes of manure from livestock operations led to environmental concerns, so innovative strategies are being explored to manage manure in an environmental and economical manner. A tilted belt conveyor (BC) was examined to replace the slatted portion of the pen to separate feces...